Given.
/*
## Crystal structures (calculated, ±0.03 eV per atom)

### Li2Co3BiO8
Space group R-3m (No. 166), 42 atoms in the conventional cell
Cell: a = 5.709 Å, c = 14.917 Å
Li ×6 at 0.0000 0.0000 0.1235; neighbours 4 O at 1.92–2.13 Å
Co ×9 at 0.0000 0.5000 0.0000; neighbours 6 O at 1.92 Å
Bi ×3 at 0.3333 0.6667 0.1667; neighbours 6 O at 2.10 Å
O ×18 at 0.1773 0.8227 0.0709; neighbours 2 Co at 1.92 Å, 1 Li at 1.92 Å, 1 Bi at 2.10 Å
O ×6 at 0.6667 0.3333 0.0671; neighbours 3 Co at 1.93 Å, 1 Li at 2.13 Å
Volume 140.3 Å³ per formula unit, formation energy -20.38 eV per formula unit
Same arrangement of atoms: NiMn2V3O8, Li2Cr3NbO8, Mg2SmMn3S8, Mg2AlCr3S8

### MgCo2Bi4O12
Space group P2 (No. 3), 19 atoms in the conventional cell
Cell: a = 4.958 Å, b = 9.751 Å, c = 5.056 Å, β = 91.29 °
Mg ×1 at 0.0000 0.0121 0.5000; neighbours 6 O at 1.95–2.16 Å
Co ×1 at 0.5000 0.0114 0.5000; neighbours 6 O at 2.02–2.21 Å
Co ×1 at 0.0000 0.5157 0.0000; neighbours 6 O at 2.09–2.15 Å
Bi ×1 at 0.5000 0.3497 0.5000; neighbours 6 O at 2.24–2.43 Å
Bi ×1 at 0.5000 0.6833 0.5000; neighbours 6 O at 2.08–2.19 Å
Bi ×1 at 0.0000 0.1893 0.0000; neighbours 6 O at 2.04–2.25 Å
Bi ×1 at 0.0000 0.8374 0.0000; neighbours 6 O at 2.06–2.17 Å
O ×2 at 0.2836 0.5276 0.3126; neighbours 2 Bi at 2.08–2.24 Å, 1 Co at 2.09 Å
O ×2 at 0.2486 0.1520 0.3353; neighbours 1 Co at 2.02 Å, 1 Mg at 2.03 Å, 2 Bi at 2.11–2.43 Å
O ×2 at 0.2635 0.8564 0.3476; neighbours 1 Co at 2.05 Å, 1 Mg at 2.16 Å, 2 Bi at 2.17 Å
O ×2 at 0.2077 0.3493 0.8415; neighbours 2 Bi at 2.04–2.28 Å, 1 Co at 2.09 Å
O ×2 at 0.2196 0.6831 0.8296; neighbours 2 Bi at 2.06–2.19 Å, 1 Co at 2.15 Å
O ×2 at 0.2128 0.0072 0.8286; neighbours 1 Mg at 1.95 Å, 2 Bi at 2.16–2.25 Å, 1 Co at 2.21 Å
Volume 244.4 Å³ per formula unit, formation energy -21.29 eV per formula unit

### Mg6CoBiO8
Space group P4/mmm (No. 123), 16 atoms in the conventional cell
Cell: a = 4.405 Å, c = 8.797 Å
Mg ×1 at 0.5000 0.5000 0.0000; neighbours 6 O at 2.20 Å
Mg ×1 at 0.5000 0.5000 0.5000; neighbours 6 O at 2.19 Å
Mg ×4 at 0.5000 0.0000 0.7740; neighbours 6 O at 1.99–2.41 Å
Co ×1 at 0.0000 0.0000 0.0000; neighbours 6 O at 2.10–2.20 Å
Bi ×1 at 0.0000 0.0000 0.5000; neighbours 6 O at 2.20–2.30 Å
O ×2 at 0.0000 0.0000 0.7617; neighbours 1 Co at 2.10 Å, 4 Mg at 2.21 Å, 1 Bi at 2.30 Å
O ×2 at 0.5000 0.5000 0.7494; neighbours 6 Mg at 2.19–2.21 Å
O ×2 at 0.5000 0.0000 0.0000; neighbours 4 Mg at 1.99–2.20 Å, 2 Co at 2.20 Å
O ×2 at 0.5000 0.0000 0.5000; neighbours 4 Mg at 2.20–2.41 Å, 2 Bi at 2.20 Å
Volume 170.7 Å³ per formula unit, formation energy -36.62 eV per formula unit
Same arrangement of atoms: Mg6HfVO8, Mg6CdCoO8, LiMg6FeO8, KMg6TiO8

### MgCo3BiO8
Space group R3m (No. 160), 39 atoms in the conventional cell
Cell: a = 5.731 Å, c = 15.033 Å
Mg ×3 at 0.6667 0.3333 0.2037; neighbours 4 O at 1.96–2.03 Å
Co ×9 at 0.4972 0.9943 0.0006; neighbours 6 O at 1.88–1.97 Å
Bi ×3 at 0.3333 0.6667 0.1644; neighbours 6 O at 2.11 Å
O ×9 at 0.1781 0.8219 0.0681; neighbours 2 Co at 1.88 Å, 1 Bi at 2.11 Å
O ×3 at 0.6667 0.3333 0.0689; neighbours 3 Co at 1.97 Å, 1 Mg at 2.03 Å
O ×9 at 0.0225 0.5112 0.2602; neighbours 1 Mg at 1.96 Å, 2 Co at 1.96 Å, 1 Bi at 2.11 Å
O ×3 at 0.0000 0.0000 0.2700; neighbours 3 Co at 1.89 Å
Volume 142.5 Å³ per formula unit, formation energy -18.14 eV per formula unit

### MgCo3BiO8
Space group R-3m (No. 166), 39 atoms in the conventional cell
Cell: a = 5.702 Å, c = 15.554 Å
Mg ×3 at 0.3333 0.6667 0.6667; neighbours 6 O at 2.04 Å
*/

Exercise.
Which lines before this have "the" in them? List them unchanged.

Solution.
Space group R-3m (No. 166), 42 atoms in the conventional cell
Space group P2 (No. 3), 19 atoms in the conventional cell
Space group P4/mmm (No. 123), 16 atoms in the conventional cell
Space group R3m (No. 160), 39 atoms in the conventional cell
Space group R-3m (No. 166), 39 atoms in the conventional cell